/*
Crystal structures (calculated, machine-learned potential, ±0.05 eV/atom)

### Sr14Hg51
Space group P-6 (No. 174), 65 atoms in the conventional cell
Cell: a = 13.636 Å, c = 9.886 Å
Sr ×3 at 0.1288 0.6573 0.0000; neighbours 14 Hg at 3.27–3.63 Å, 3 Sr at 4.33–4.72 Å
Sr ×3 at 0.2006 0.0046 0.0000; neighbours 14 Hg at 3.27–3.52 Å, 3 Sr at 4.33–4.69 Å
Sr ×3 at 0.7840 0.0653 0.5000; neighbours 14 Hg at 3.27–3.62 Å, 2 Sr at 4.72–4.80 Å
Sr ×3 at 0.5484 0.6147 0.5000; neighbours 14 Hg at 3.25–3.55 Å, 2 Sr at 4.72–4.80 Å
Sr ×2 at 0.6667 0.3333 0.2028; neighbours 15 Hg at 3.32–3.52 Å, 1 Sr at 4.01 Å
Hg ×6 at 0.1568 0.7111 0.3486; neighbours 7 Hg at 2.92–3.25 Å, 4 Sr at 3.42–3.50 Å
Hg ×6 at 0.1693 0.9491 0.3494; neighbours 7 Hg at 2.93–3.27 Å, 4 Sr at 3.40–3.52 Å
Hg ×3 at 0.7237 0.1577 0.0000; neighbours 8 Hg at 2.87–3.17 Å, 4 Sr at 3.46–3.50 Å
Hg ×3 at 0.6085 0.5100 0.0000; neighbours 8 Hg at 2.87–3.20 Å, 4 Sr at 3.39–3.52 Å
Hg ×1 at 0.3333 0.6667 0.5000; neighbours 8 Hg at 3.02–3.14 Å, 3 Sr at 3.34 Å
Hg ×1 at 0.0000 0.0000 0.5000; neighbours 8 Hg at 3.01–3.10 Å, 3 Sr at 3.48 Å
Hg ×6 at 0.7757 0.0004 0.1638; neighbours 7 Hg at 2.98–3.26 Å, 4 Sr at 3.27–3.43 Å
Hg ×6 at 0.5584 0.6713 0.1633; neighbours 6 Hg at 3.00–3.27 Å, 4 Sr at 3.27–3.40 Å
Hg ×6 at 0.8671 0.2587 0.2636; neighbours 7 Hg at 2.93–3.28 Å, 4 Sr at 3.27–3.55 Å
Hg ×6 at 0.4751 0.4073 0.2777; neighbours 6 Hg at 2.92–3.28 Å, 4 Sr at 3.32–3.63 Å
Hg ×2 at 0.3333 0.6667 0.1947; neighbours 7 Hg at 3.02–3.15 Å, 3 Sr at 3.34 Å
Hg ×2 at 0.0000 0.0000 0.1952; neighbours 7 Hg at 3.01–3.12 Å, 3 Sr at 3.32 Å
Hg ×3 at 0.7920 0.3349 0.5000; neighbours 6 Hg at 2.94–3.20 Å, 4 Sr at 3.25–3.62 Å
Volume 1591.9 Å³ per formula unit, formation energy -0.453 eV/atom

---

### Sr3Hg
Space group Pm-3m (No. 221), 4 atoms in the conventional cell
Cell: a = 5.407 Å
Sr ×3 at 0.0000 0.0000 0.5000; neighbours 4 Hg at 3.82 Å, 8 Sr at 3.82 Å
Hg ×1 at 0.5000 0.5000 0.5000; neighbours 12 Sr at 3.82 Å
Volume 158.1 Å³ per formula unit, formation energy -0.093 eV/atom

---

### SrHg8
Space group Pnma (No. 62), 72 atoms in the conventional cell
Cell: a = 13.282 Å, b = 4.880 Å, c = 26.384 Å
Sr ×4 at 0.5479 0.2500 0.2999; neighbours 16 Hg at 3.41–4.04 Å
Sr ×4 at 0.5787 0.2500 0.9063; neighbours 16 Hg at 3.37–3.87 Å
Hg ×4 at 0.5086 0.2500 0.4517; neighbours 7 Hg at 2.88–3.08 Å, 1 Sr at 4.04 Å
Hg ×4 at 0.5679 0.2500 0.1599; neighbours 7 Hg at 2.90–3.17 Å, 3 Sr at 3.58–3.70 Å
Hg ×4 at 0.5726 0.2500 0.7705; neighbours 5 Hg at 2.86–2.97 Å, 3 Sr at 3.46–3.59 Å
Hg ×4 at 0.6191 0.2500 0.6646; neighbours 8 Hg at 2.86–3.26 Å, 2 Sr at 3.43 Å
Hg ×4 at 0.6326 0.2500 0.5411; neighbours 10 Hg at 2.88–3.26 Å
Hg ×4 at 0.7206 0.2500 0.4081; neighbours 7 Hg at 2.91–3.18 Å, 3 Sr at 3.61–3.66 Å
Hg ×4 at 0.7731 0.2500 0.2166; neighbours 7 Hg at 2.94–3.14 Å, 2 Sr at 3.68–3.71 Å
Hg ×4 at 0.7757 0.2500 0.8175; neighbours 5 Hg at 2.87–2.98 Å, 3 Sr at 3.41–3.51 Å
Hg ×4 at 0.7827 0.2500 0.9854; neighbours 9 Hg at 3.06–3.22 Å, 1 Sr at 3.42 Å
Hg ×4 at 0.8152 0.2500 0.1062; neighbours 9 Hg at 2.97–3.22 Å, 1 Sr at 3.96 Å
Hg ×4 at 0.8261 0.2500 0.6046; neighbours 10 Hg at 2.98–3.17 Å, 1 Sr at 3.37 Å
Hg ×4 at 0.8533 0.2500 0.3204; neighbours 7 Hg at 2.90–2.98 Å, 2 Sr at 3.45 Å
Hg ×4 at 0.8575 0.2500 0.7164; neighbours 7 Hg at 2.88–3.03 Å, 2 Sr at 3.52 Å
Hg ×4 at 0.8700 0.2500 0.4912; neighbours 7 Hg at 2.94–3.18 Å, 3 Sr at 3.38–3.87 Å
Hg ×4 at 0.9282 0.2500 0.8949; neighbours 8 Hg at 2.87–3.20 Å, 2 Sr at 3.51 Å
*/

Give each line further up that contains "SrHg8".

### SrHg8